Elon Musk, Jeff Bezos and lil ‘ole KB (me lol) sitting in a tree… with Karl Bryan

Last week I talked about Warren Buffett’s’ magic.
The man is a maestro and I can’t begin to tell you how much I’ve learned from him…
For a change of pace, I want to talk about something a little more progressive (Buffett is a lot of things… but progressive ain’t one of them).
The foundation of any top performer is creating a vision for themselves and their work. World records will consistently fall at the Olympics because for four years hundreds of athletes wake up at 5 am with one SINGLE GOAL in mind.
This single goal (I like to refer to it as a NORTH STAR) makes decision making easy… knowing when to say no and where to place energy. Elon Musk isn’t trying to swim the butterfly (or, maybe he is and he’d likely do it darned well LOL) but his roadmap is an impressive one that I’ve tried to carbon copy many times for myself and business coaches that use my online coaching system and lead generation tools.
From the outset, Musk has had a transparent roadmap to provide sustainable energy to the world.
What follows is numbers from a calculation that someone left in the article.
+++
Relaxed crystal structures (calculated, ±0.05 eV/atom)

### AgH9O5
Space group P2_12_12_1 (No. 19), 60 atoms in the conventional cell
Cell: a = 6.150 Å, b = 6.362 Å, c = 12.881 Å
Ag ×4 at 0.9649 0.2992 0.7370; neighbours 6 O at 2.43–2.56 Å
H ×4 at 0.5624 0.2607 0.5567; neighbours 1 O at 0.97 Å
H ×4 at 0.6168 0.3434 0.9327; neighbours 1 O at 0.97 Å
H ×4 at 0.7219 0.4410 0.5174; neighbours 1 O at 1.00 Å
H ×4 at 0.4317 0.4763 0.4374; neighbours 1 O at 0.97 Å
H ×4 at 0.3006 0.4804 0.8933; neighbours 1 O at 0.99 Å
H ×4 at 0.8749 0.4505 0.3209; neighbours 1 O at 0.99 Å
H ×4 at 0.3053 0.5005 0.6025; neighbours 1 O at 0.97 Å
H ×4 at 0.6124 0.5321 0.6969; neighbours 1 O at 0.97 Å
H ×4 at 0.4226 0.4498 0.0536; neighbours 1 O at 1.00 Å
O ×4 at 0.5816 0.4119 0.5542; neighbours 2 H at 0.97–1.00 Å
O ×4 at 0.8065 0.4101 0.2545; neighbours 2 H at 0.97–0.99 Å, 2 Ag at 2.49 Å
O ×4 at 0.5625 0.4830 0.9464; neighbours 1 H at 0.97 Å
O ×4 at 0.1488 0.5081 0.8729; neighbours 2 H at 0.97 Å, 2 Ag at 2.43–2.47 Å
O ×4 at 0.3355 0.4406 0.1188; neighbours 2 H at 0.97–1.00 Å, 2 Ag at 2.53–2.56 Å
Volume 126.0 Å³ per formula unit, formation energy -0.967 eV/atom

### Ag2H2P2O7
Space group C2/c (No. 15), 104 atoms in the conventional cell
Cell: a = 12.456 Å, b = 6.969 Å, c = 14.993 Å, β = 112.52 °
Ag ×8 at 0.9424 0.7204 0.8498; neighbours 5 O at 2.40–2.54 Å
Ag ×8 at 0.6503 0.5238 0.8481; neighbours 5 O at 2.45–2.51 Å
P ×8 at 0.7164 0.0260 0.8936; neighbours 4 O at 1.50–1.59 Å
P ×8 at 0.9279 0.2085 0.8980; neighbours 4 O at 1.49–1.59 Å
H ×8 at 0.8716 0.6057 0.0180; neighbours 1 O at 1.02 Å
H ×8 at 0.8264 0.6331 0.2660; neighbours 1 O at 1.02 Å
O ×8 at 0.8421 0.1200 0.9433; neighbours 2 P at 1.59 Å
O ×8 at 0.9692 0.7268 0.0167; neighbours 1 P at 1.49 Å, 1 Ag at 2.40 Å
O ×8 at 0.8024 0.5216 0.0120; neighbours 1 H at 1.02 Å, 1 P at 1.56 Å, 1 Ag at 2.46 Å
O ×8 at 0.1382 0.3883 0.6610; neighbours 1 H at 1.02 Å, 1 P at 1.57 Å, 1 Ag at 2.50 Å
O ×8 at 0.2751 0.8464 0.6594; neighbours 1 P at 1.51 Å, 1 Ag at 2.45 Å
O ×8 at 0.1320 0.3273 0.3320; neighbours 1 P at 1.50 Å, 3 Ag at 2.46–2.54 Å
O ×8 at 0.9479 0.9341 0.3310; neighbours 1 P at 1.50 Å, 3 Ag at 2.43–2.51 Å
Volume 150.3 Å³ per formula unit, formation energy -1.683 eV/atom

### AgH5S2O9
Space group P2_1/c (No. 14), 68 atoms in the conventional cell
Cell: a = 6.905 Å, b = 13.020 Å, c = 8.147 Å, β = 104.93 °
Ag ×4 at 0.8988 0.0356 0.2209; neighbours 6 O at 2.45–2.62 Å
H ×4 at 0.3208 0.7758 0.0395; neighbours 1 O at 1.01 Å
H ×4 at 0.4460 0.7032 0.2000; neighbours 1 O at 1.00 Å
H ×4 at 0.4701 0.8289 0.2114; neighbours 1 O at 1.00 Å
H ×4 at 0.8451 0.7798 0.0376; neighbours 1 O at 1.00 Å
H ×4 at 0.3575 0.0721 0.4755; neighbours 1 O at 0.99 Å
S ×4 at 0.9943 0.6957 0.8824; neighbours 4 O at 1.44–1.56 Å
S ×4 at 0.3953 0.0214 0.2348; neighbours 4 O at 1.43–1.56 Å
O ×4 at 0.4477 0.7682 0.1340; neighbours 3 H at 1.00 Å
O ×4 at 0.8068 0.7424 0.9271; neighbours 1 H at 1.00 Å, 1 S at 1.56 Å
O ×4 at 0.1354 0.7803 0.8848; neighbours 1 S at 1.47 Å, 1 Ag at 2.54 Å
O ×4 at 0.0805 0.6174 0.0042; neighbours 1 S at 1.44 Å, 1 Ag at 2.45 Å
O ×4 at 0.9130 0.6544 0.7125; neighbours 1 S at 1.46 Å, 1 Ag at 2.48 Å
O ×4 at 0.2798 0.0730 0.3545; neighbours 1 H at 0.99 Å, 1 S at 1.56 Å, 1 Ag at 2.62 Å
O ×4 at 0.5395 0.0963 0.2057; neighbours 1 S at 1.46 Å, 1 Ag at 2.58 Å
O ×4 at 0.4987 0.9312 0.3262; neighbours 1 S at 1.47 Å
O ×4 at 0.2415 0.9939 0.0868; neighbours 1 S at 1.43 Å, 1 Ag at 2.47 Å
+++
He describes how he would achieve this in 4 steps that you can find on his website:
- Create a low volume car which would necessarily be expensive (The Roadster)
- Use that money to develop a medium volume car at a lower price (The Model S)
- Use that money to create an affordable, high volume car (The Model 3)
- Provide solar power (No kidding, this has literally been on his website for 10 years!!)
Musk continues providing his reasoning here:
The reason we had to start off with step 1 was that it was all I could afford to do with what I made from PayPal. I thought our chances of success were so low that I didn’t want to risk anyone’s funds in the beginning but my own.
A low volume car means a much smaller, simpler factory, albeit with most things done by hand. Without economies of scale, anything we built would be expensive, whether it was an economy sedan or a sports car. While at least some people would be prepared to pay a high price for a sports car, no one was going to pay $100k for an electric Honda Civic, no matter how cool it looked.
Musk could have done what the 96% do – jump to Step 3 and create an affordable, high volume car on Day 1. The end result being the scrap heap with the majority of bankrupt car makers (DeLorean… cough, cough) and business owners.
But Musk did the exact opposite. The secret to the success for the Tesla is the audacious goal of “providing sustainable energy.” Originally, he was laughed at.
My plan
I remember coming up with the plan of “being able to find ANY SMALL BUSINESS OWNER $100,000, in 45 minutes, without them having to spend an extra dollar on marketing or advertising.”
My reticular activating system went into hardcore overdrive for a LONG TIME to help come up with simple distinctions to make my vision a reality. Now I can do it in my sleep and when I did, finding coaching clients became a cakewalk.
I no longer needed to generate leads described as “business owners with money”… I just needed to find willing participants… make them tons of dough in the first 90 days following a system (easy)… then collect my handsome slice of the pie.
The “vision” (finding $100k in 45 minutes) combined with the roadmap (8 simple strategies anyone can use to put money in a bank account) is the secret combination.
When I told ppl about my plan to create this process I was laughed at by many of the industries top dogs. Now I have proprietary software to make the process bulletproof.
Who gives a crap about Elon Musk and Karl Bryan?
In other words, what is your bold, audacious single goal – your NORTH STAR – that’ll help you achieve “Your promised land?”
Once you work out what this single goal is… everything becomes easy. Secret… don’t make it about you. Most coaches have a goal of “10 clients,” “$100,000 in revenue” or heaven forbid “to make lots of money and not work hard.” puke!
Those goals are so lame and uninspiring… they will not get you to the promised land. Make your vision about others and their success and you’ll earn more money than you can spend.
Try to make enough money for you and you’ll get a certain level of distinction. Try to make enough for your family and the distinction will increase. Try to make enough to support your community, your church, a charity that is meaningful to you… and the level of distinction will significantly increase!
I’m writing another piece today about something I discovered about Jeff Bezos at Amazon. It’s similar to the above and frankly a wee bit of magic IMO…
Watch for it. I’ll have a Part 2 to this post as soon as I can get it completed.
Thanks for tuning in,
PS. If you’re struggling to get coaching clients or the attention of small business folk… leave a comment and I’ll send you some primo resources that’ll help you big time.
PPS. If you’re struggling to get in front of “clients with money” or immediate financial results for your small business clients (they keep canceling on you and that creates an environment where you need to generate new clients all the time) leave a comment and I’ll introduce you to our 8 strategies that put money in any business owners bank account (so you can get paid!!)

Karl Bryan, Creator of Profit Acceleration Software™
Karl Bryan gets clients for Business Coaches...period. He is the Founder of The Six-Figure Coach Magazine and creator of Profit Acceleration Software™ that shows you how you can BOOST bottom-line profits of any business using the power of compounding growth without spending more on marketing. His goal is straightforward… to help coaches and consultants get more clients.
Get a tour of Profit Acceleration Software™ at focused.com.